<<<
# Computed bond lengths and angles (isolated molecules, atoms numbered as in the SMILES, hydrogens last)

## Nc1ccc(/C=N/C(=O)CC2CCC2)cc1

| bond | length (Å) |
| --- | --- |
| N1-C2 | 1.386 |
| C2:C3 | 1.403 |
| C3:C4 | 1.380 |
| C4:C5 | 1.400 |
| C5-C6 | 1.454 |
| C6=N7 | 1.281 |
| N7-C8 | 1.415 |
| C8=O9 | 1.211 |
| C8-C10 | 1.507 |
| C10-C11 | 1.508 |
| C11-C12 | 1.545 |
| C12-C13 | 1.545 |
| C13-C14 | 1.544 |
| C5:C15 | 1.395 |
| C15:C16 | 1.386 |
| C16:C2 | 1.397 |
| C14-C11 | 1.545 |

| angle | value (degrees) |
| --- | --- |
| N1-C2-C3 | 120.2 |
| N1-C2-C16 | 120.7 |
| C3-C2-C16 | 119.0 |
| C2-C3-C4 | 120.6 |
| C3-C4-C5 | 120.6 |
| C4-C5-C6 | 121.8 |
| C4-C5-C15 | 118.7 |
| C6-C5-C15 | 119.4 |
| C5-C6-N7 | 123.1 |
| C6-N7-C8 | 115.3 |
| N7-C8-O9 | 123.1 |
| N7-C8-C10 | 113.2 |
| O9-C8-C10 | 123.6 |
| C8-C10-C11 | 113.2 |

## Nc1ccc(/C=N\C(=O)CC2CCC2)cc1

| bond | length (Å) |
| --- | --- |
| N1-C2 | 1.386 |
| C2:C3 | 1.398 |
| C3:C4 | 1.384 |
| C4:C5 | 1.399 |
| C5-C6 | 1.467 |
| C6=N7 | 1.274 |
| N7-C8 | 1.394 |
| C8=O9 | 1.212 |
| C8-C10 | 1.515 |
| C10-C11 | 1.510 |
| C11-C12 | 1.545 |
| C12-C13 | 1.545 |
| C13-C14 | 1.544 |
| C5:C15 | 1.401 |
| C15:C16 | 1.383 |
| C16:C2 | 1.400 |
| C14-C11 | 1.545 |

| angle | value (degrees) |
| --- | --- |
| N1-C2-C3 | 120.7 |
| N1-C2-C16 | 120.5 |
| C3-C2-C16 | 118.7 |
| C2-C3-C4 | 120.1 |
| C3-C4-C5 | 121.5 |
| C4-C5-C6 | 117.4 |
| C4-C5-C15 | 118.1 |
| C6-C5-C15 | 124.5 |
| C5-C6-N7 | 129.9 |
| C6-N7-C8 | 125.4 |
| N7-C8-O9 | 122.6 |
| N7-C8-C10 | 113.7 |
| O9-C8-C10 | 123.5 |
| C8-C10-C11 | 112.7 |

## Nc1ccc(/C=N\C(=O)C[SiH3])cc1

| bond | length (Å) |
| --- | --- |
| N1-C2 | 1.386 |
| C2:C3 | 1.399 |
| C3:C4 | 1.383 |
| C4:C5 | 1.401 |
| C5-C6 | 1.467 |
| C6=N7 | 1.274 |
| N7-C8 | 1.395 |
| C8=O9 | 1.213 |
| C8-C10 | 1.503 |
| C10-Si11 | 1.884 |
| C5:C12 | 1.399 |
| C12:C13 | 1.383 |
| C13:C2 | 1.398 |

| angle | value (degrees) |
| --- | --- |
| N1-C2-C3 | 120.5 |
| N1-C2-C13 | 120.7 |
| C3-C2-C13 | 118.8 |
| C2-C3-C4 | 120.9 |
| C3-C4-C5 | 120.5 |
| C4-C5-C6 | 124.6 |
| C4-C5-C12 | 118.2 |
| C6-C5-C12 | 117.2 |
| C5-C6-N7 | 130.4 |
| C6-N7-C8 | 126.2 |
| N7-C8-O9 | 122.8 |
| N7-C8-C10 | 113.8 |
| O9-C8-C10 | 123.2 |
| C8-C10-Si11 | 114.4 |

-----

Electron affinities of radicals (computed, isolated molecules, 298.15 K, ±0.02 eV)

radical	anion	electron affinity (eV)
CC(CCCC1[N]CCC1CCO)Oc1csnn1	CC(CCCC1[N-]CCC1CCO)Oc1csnn1	1.259
[CH2]S(=O)(=O)N1CCN(N(C)C)CC1	[CH2-]S(=O)(=O)N1CCN(N(C)C)CC1	2.229
CC(=O)[C](N)C(=O)NCO	CC(=O)[C-](N)C(=O)NCO	2.337
CC(CCCC1NCCC1CC[O])Oc1csnn1	CC(CCCC1NCCC1CC[O-])Oc1csnn1	2.388
Cc1cc(C[O])nc(-c2ccccc2)n1	Cc1cc(C[O-])nc(-c2ccccc2)n1	2.474
[CH2]C(=O)C(N)C(=O)NCO	[CH2-]C(=O)C(N)C(=O)NCO	2.521
CC(=O)C(N)C(=O)NC[O]	CC(=O)C(N)C(=O)NC[O-]	2.557
CC(=O)C(N)C(=O)[N]CO	CC(=O)C(N)C(=O)[N-]CO	3.592
>>>

Copy the lines further up exactly.

# Computed bond lengths and angles (isolated molecules, atoms numbered as in the SMILES, hydrogens last)

## Nc1ccc(/C=N/C(=O)CC2CCC2)cc1

| bond | length (Å) |
| --- | --- |
| N1-C2 | 1.386 |
| C2:C3 | 1.403 |
| C3:C4 | 1.380 |
| C4:C5 | 1.400 |
| C5-C6 | 1.454 |
| C6=N7 | 1.281 |
| N7-C8 | 1.415 |
| C8=O9 | 1.211 |
| C8-C10 | 1.507 |
| C10-C11 | 1.508 |
| C11-C12 | 1.545 |
| C12-C13 | 1.545 |
| C13-C14 | 1.544 |
| C5:C15 | 1.395 |
| C15:C16 | 1.386 |
| C16:C2 | 1.397 |
| C14-C11 | 1.545 |

| angle | value (degrees) |
| --- | --- |
| N1-C2-C3 | 120.2 |
| N1-C2-C16 | 120.7 |
| C3-C2-C16 | 119.0 |
| C2-C3-C4 | 120.6 |
| C3-C4-C5 | 120.6 |
| C4-C5-C6 | 121.8 |
| C4-C5-C15 | 118.7 |
| C6-C5-C15 | 119.4 |
| C5-C6-N7 | 123.1 |
| C6-N7-C8 | 115.3 |
| N7-C8-O9 | 123.1 |
| N7-C8-C10 | 113.2 |
| O9-C8-C10 | 123.6 |
| C8-C10-C11 | 113.2 |

## Nc1ccc(/C=N\C(=O)CC2CCC2)cc1

| bond | length (Å) |
| --- | --- |
| N1-C2 | 1.386 |
| C2:C3 | 1.398 |
| C3:C4 | 1.384 |
| C4:C5 | 1.399 |
| C5-C6 | 1.467 |
| C6=N7 | 1.274 |
| N7-C8 | 1.394 |
| C8=O9 | 1.212 |
| C8-C10 | 1.515 |
| C10-C11 | 1.510 |
| C11-C12 | 1.545 |
| C12-C13 | 1.545 |
| C13-C14 | 1.544 |
| C5:C15 | 1.401 |
| C15:C16 | 1.383 |
| C16:C2 | 1.400 |
| C14-C11 | 1.545 |

| angle | value (degrees) |
| --- | --- |
| N1-C2-C3 | 120.7 |
| N1-C2-C16 | 120.5 |
| C3-C2-C16 | 118.7 |
| C2-C3-C4 | 120.1 |
| C3-C4-C5 | 121.5 |
| C4-C5-C6 | 117.4 |
| C4-C5-C15 | 118.1 |
| C6-C5-C15 | 124.5 |
| C5-C6-N7 | 129.9 |
| C6-N7-C8 | 125.4 |
| N7-C8-O9 | 122.6 |
| N7-C8-C10 | 113.7 |
| O9-C8-C10 | 123.5 |
| C8-C10-C11 | 112.7 |

## Nc1ccc(/C=N\C(=O)C[SiH3])cc1

| bond | length (Å) |
| --- | --- |
| N1-C2 | 1.386 |
| C2:C3 | 1.399 |
| C3:C4 | 1.383 |
| C4:C5 | 1.401 |
| C5-C6 | 1.467 |
| C6=N7 | 1.274 |
| N7-C8 | 1.395 |
| C8=O9 | 1.213 |
| C8-C10 | 1.503 |
| C10-Si11 | 1.884 |
| C5:C12 | 1.399 |
| C12:C13 | 1.383 |
| C13:C2 | 1.398 |

| angle | value (degrees) |
| --- | --- |
| N1-C2-C3 | 120.5 |
| N1-C2-C13 | 120.7 |
| C3-C2-C13 | 118.8 |
| C2-C3-C4 | 120.9 |
| C3-C4-C5 | 120.5 |
| C4-C5-C6 | 124.6 |
| C4-C5-C12 | 118.2 |
| C6-C5-C12 | 117.2 |
| C5-C6-N7 | 130.4 |
| C6-N7-C8 | 126.2 |
| N7-C8-O9 | 122.8 |
| N7-C8-C10 | 113.8 |
| O9-C8-C10 | 123.2 |
| C8-C10-Si11 | 114.4 |

-----

Electron affinities of radicals (computed, isolated molecules, 298.15 K, ±0.02 eV)

radical	anion	electron affinity (eV)
CC(CCCC1[N]CCC1CCO)Oc1csnn1	CC(CCCC1[N-]CCC1CCO)Oc1csnn1	1.259
[CH2]S(=O)(=O)N1CCN(N(C)C)CC1	[CH2-]S(=O)(=O)N1CCN(N(C)C)CC1	2.229
CC(=O)[C](N)C(=O)NCO	CC(=O)[C-](N)C(=O)NCO	2.337
CC(CCCC1NCCC1CC[O])Oc1csnn1	CC(CCCC1NCCC1CC[O-])Oc1csnn1	2.388
Cc1cc(C[O])nc(-c2ccccc2)n1	Cc1cc(C[O-])nc(-c2ccccc2)n1	2.474
[CH2]C(=O)C(N)C(=O)NCO	[CH2-]C(=O)C(N)C(=O)NCO	2.521
CC(=O)C(N)C(=O)NC[O]	CC(=O)C(N)C(=O)NC[O-]	2.557
CC(=O)C(N)C(=O)[N]CO	CC(=O)C(N)C(=O)[N-]CO	3.592

Lab publications
Bunn, R.A., A. Corrêa, J. Joshi, C. Kaiser, Y. Lekberg, C.E. Prescott, A. Sala, J. Karst. 2024. What determines transfer of carbon from plants to mycorrhizal fungi? New Phytologist.
Lu, Q, Bunn, R., Whitney, E., Feng, Y., DeVetter, L.W., Tao, H. 2023. Arbuscular mycorrhizae influence raspberry growth and soil fertility under conventional and organic fertilization. Frontiers in Microbiology.
Bunn, R.A., Antunes, P.M., Bullington, L.S., Fahey, C., Lekberg, Y. 2023. Soil moisture and competition determine soil biota effects on invasive Centaurea stoebe. Functional Ecology.
Cheeke, T.E, Schneider, M., Saify, A., Brauner, M., Bunn, R.A 2022. Role of soil biota in grassland restorations in high nutrient soils. Restoration Ecology.
Bunn, R.A., Simpson, D.T., Bullington, L.S., Lekberg, Y., & Janos, D.P. 2019. Revisiting the ‘direct mineral cycling’ hypothesis: arbuscular mycorrhizal fungi colonize leaf litter, but why? 2019. The ISME Journal.
Lekberg, Y., J. Bever, R.A. Bunn, R. Callaway, M. Hart, S. Kivlin, J. Klironomos, B. Larkin, J. Maron, K. Reinhart, M. Remke, Michael, W. van der Putten. 2018. Relative importance of competition and plant soil feedbacks, their context dependency and implications for coexistence. Ecology Letters. 21(8): 1268-1281.
Lekberg, Y., M. Vasar, L.S. Bullington, S.-K. Sepp, P.M. Antunes, R.A. Bunn, B.G. Larkin, M. Öpik. 2018. More bang for the buck? Can arbuscular mycorrhizal fungal communities be characterized adequately alongside other fungi using general fungal primers? New Phytologist. 220(4): 971-976. Doi 10.1111/nph.15035
Cortese, A.M. and R.A. Bunn. 2017. Availability and function of arbuscular mycorrhizal and ectomycorrhizal fungi during revegetation of dewatered reservoirs left after dam removal. Restoration Ecology. 25(1): 63-71. Doi 10.1111/rec.12406
Bunn, R.A., P.W. Ramsey, and Y. Lekberg. 2015. Do native and invasive plants differ in their interactions with, arbuscular mycorrhizal fungi? A meta-analysis. Journal of Ecology. 103(6):1547-1556. Doi 10.1111/1365-2745.12456
Bunn, R.A., Y. Lekberg, C. Gallagher, S. Rosendahl, and P.W. Ramsey. 2014. Grassland invaders and their mycorrhizal symbionts: a study across climate and invasion gradients. Ecology and Evolution. 4(6):794-805
Other publications
Casper, C.W. DuPre, M.E., McLeod, M.L., Bunn, R.A., Maron, J.L., Ramsey, P.W., Lekberg, Y. 2024. Negative plant–soil feedback influences a dominant seeded species, Western yarrow (Achillea millefolium), in grassland restoration. Restoration Ecology.
Sullivan, A, Bunn, R., Cheeke, R. 2023. Invasion by the annual grass, Ventenata dubia does not impact mycorrhizal fungal abundance in an endangered prairie. Restoration Ecology.
Mafune, K.K., Vogt, D.J., Vogt, K.A., Cline, E.C., Godfrey, B.J., Bunn, R.A., and Meade, A.J.S.. 2023 Old-growth Acer macrophyllum trees host a unique suite of arbuscular mycorrhizal fungi and other root-associated fungal taxa in their canopy soil environment, Mycologia. doi: 10.1080/00275514.2023.2206930
Zabinski, C.A. and R.A. Bunn. 2014. Function of mycorrhizae in extreme environments, pp. 201-214, In Zakaria M. Solaiman, Lynette K. Abbott and Ajit K.Varma [eds.], Mycorrhizal Fungi: Use in Sustainable Agriculture and Forestry, Springer Soil Biology Series
Bunn, R. A., Lekberg, Y., & Zabinski, C. A. 2009. Arbuscular mycorrhizal fungi ameliorate temperature stress in thermophilic plants. Ecology, 90(5), 1378–1388.
Bunn, R. A., & Zabinski, C. A. 2003. Arbuscular mycorrhizae in thermal-influenced soils in Yellowstone National Park. Western North American Naturalist, 63(4), 409–415
Bunn, R. A., Magelky, R. D., Ryan, J. N., & Elimelech, M. 2002. Mobilization of natural colloids from an iron oxide-coated sand aquifer: effect of pH and ionic strength. Environmental Science & Technology, 36(3), 314–22.
Ryan, J. N., Elimelech, M., Ard (Bunn), R. A., Harvey, R. W., & Johnson, P. R. 1999. Bacteriophage PRD1 and Silica Colloid Transport and Recovery in an Iron Oxide-Coated Sand Aquifer. Environmental Science & Technology, 33(1), 63–73. doi:10.1021/es980350+